How active travel routes can help grow economic activity in our town and city centres. 

=====
Conformers (computed, gas phase, atoms numbered as in the SMILES, hydrogens last, from a machine-learned potential, ±0.4 kJ/mol):

FC(F)[C@@H]1N[C@H]1Oc1ccccc1

conformer	shape	relative energy (kJ/mol)
1	F1-C2-C4-N5 156°; N5-C6-O7-C8 -85°; C6-O7-C8-C9 -168°	0.00
2	F1-C2-C4-N5 153°; N5-C6-O7-C8 160°; C6-O7-C8-C9 169°	1.04
3	F1-C2-C4-N5 37°; N5-C6-O7-C8 -85°; C6-O7-C8-C9 -170°	1.86
4	F1-C2-C4-N5 38°; N5-C6-O7-C8 -84°; C6-O7-C8-C9 9°	3.98
5	F1-C2-C4-N5 -79°; N5-C6-O7-C8 153°; C6-O7-C8-C9 0°	5.59

F[C@@H]1N[C@@H]1Oc1ccccc1

conformer	shape	relative energy (kJ/mol)
1	N3-C4-O5-C6 83°; C4-O5-C6-C7 -7°	0.00
2	N3-C4-O5-C6 83°; C4-O5-C6-C7 169°	0.93
3	N3-C4-O5-C6 -158°; C4-O5-C6-C7 8°	3.68

F[C@@H]1N[C@H]1Oc1ccccc1

conformer	shape	relative energy (kJ/mol)
1	N3-C4-O5-C6 -83°; C4-O5-C6-C7 -170°	0.00
2	N3-C4-O5-C6 160°; C4-O5-C6-C7 173°	2.84
3	N3-C4-O5-C6 -83°; C4-O5-C6-C7 -174°	4.96
4	N3-C4-O5-C6 156°; C4-O5-C6-C7 -7°	7.11

F[C@@H]1N[C@H]1[SiH3]

conformer	shape	relative energy (kJ/mol)
1	differs in other angles	0.00
2	differs in other angles	2.89

F[C@@H]1N[C@@H]1c1ccc(Cl)cc1

conformer	shape	relative energy (kJ/mol)
1	N3-C4-C5-C6 168°	0.00
2	N3-C4-C5-C6 63°	12.74

F[C@@H]1N[C@@H]1c1ccccc1

conformer	shape	relative energy (kJ/mol)
1	N3-C4-C5-C6 -14°	0.00
2	N3-C4-C5-C6 -140°	11.14

* * *

**Computed bonds broken and formed (isolated molecules, 298.15 K, bond dissociation enthalpies in kcal/mol, ±0.5 kcal/mol)**

CN(C)COCC#N + S (hydrogen sulfide) -> CN(C)CS + N#CCO; broken C-O in CN(C)COCC#N 84.8, S-H in S (hydrogen sulfide) 90.9; formed C-S in CN(C)CS 68.6, O-H in N#CCO 107.3; ΔH 175.7 - 175.9 = -0.2 kcal/mol

CN(C)COCC(N)=O + Cl (hydrogen chloride) -> NC(=O)COCCl + CNC (dimethylamine); broken C-N in CN(C)COCC(N)=O 81.3, Cl-H in Cl (hydrogen chloride) 103.0; formed C-Cl in NC(=O)COCCl 83.1, N-H in CNC (dimethylamine) 93.8; ΔH 184.3 - 176.9 = 7.4 kcal/mol

CN(C)COCCl + S (hydrogen sulfide) -> CN(C)CS + OCCl; broken C-O in CN(C)COCCl 82.0, S-H in S (hydrogen sulfide) 90.9; formed C-S in CN(C)CS 68.6, O-H in OCCl 105.2; ΔH 172.9 - 173.8 = -0.9 kcal/mol

* * *

# Computed bond lengths and angles (isolated molecules, atoms numbered as in the SMILES, hydrogens last)

## O=C[C@H](CCO)Cc1ccc(Cl)cc1

bond	length (Å)
O1=C2	1.207
C2-C3	1.508
C3-C4	1.519
C4-C5	1.520
C5-O6	1.423
C3-C7	1.541
C7-C8	1.504
C8:C9	1.396
C9:C10	1.388
C10:C11	1.389
C11-Cl12	1.731
C11:C13	1.387
C13:C14	1.391
C14:C8	1.393
C2-H15	1.107
C3-H16	1.096
C4-H17	1.092
C4-H18	1.093
C5-H19	1.093
C5-H20	1.087
O6-H21	0.959
C7-H22	1.092
C7-H23	1.093
C9-H24	1.083
C10-H25	1.080
C13-H26	1.080
C14-H27	1.082

angle	value (degrees)
O1-C2-C3	125.0
C2-C3-C4	112.3
C2-C3-C7	107.7
C4-C3-C7	113.2
C3-C4-C5	112.6
C4-C5-O6	112.1
C3-C7-C8	112.4
C7-C8-C9	120.4
C7-C8-C14	121.2
C9-C8-C14	118.4
C8-C9-C10	121.2
C9-C10-C11	119.1
C10-C11-Cl12	119.5
C10-C11-C13	121.0

## C[S@](=O)[C@@H](N)C(=O)NCc1ccc(N)cc1

bond	length (Å)
C1-S2	1.795
S2=O3	1.496
S2-C4	1.853
C4-N5	1.433
C4-C6	1.528
C6=O7	1.223
C6-N8	1.347
N8-C9	1.460
C9-C10	1.506
C10:C11	1.393
C11:C12	1.389
C12:C13	1.396
C13-N14	1.396
C13:C15	1.397
C15:C16	1.387
C16:C10	1.395
C1-H17	1.087
C1-H18	1.089
C1-H19	1.088
C4-H20	1.091
N5-H21	1.015
N5-H22	1.007
N8-H23	1.018
C9-H24	1.087
C9-H25	1.089
C11-H26	1.082
C12-H27	1.083
N14-H28	1.006
N14-H29	1.006
C15-H30	1.082
C16-H31	1.083

angle	value (degrees)
C1-S2-O3	107.2
C1-S2-C4	97.4
O3-S2-C4	107.0
S2-C4-N5	107.7
S2-C4-C6	111.0
N5-C4-C6	111.2
C4-C6-O7	120.3
C4-C6-N8	114.9
O7-C6-N8	124.8
C6-N8-C9	119.6
N8-C9-C10	111.8
=====
(end of the data)

As we return to office life and adjust to new hybrid working arrangements, we are witnessing first-hand the significant impact of the COVID 19 pandemic on our town and city centres.

Coffee shops, restaurants and shops we previously visited on a lunch break or after work have disappeared in ghost-like fashion, leaving derelict units and empty grey streets in their place.

However, as restrictions are removed and we start to look forward to how things might look in the months and years ahead, there is reason for optimism. Particularly for retail.

A rejuvenation of our town and city centres, which is critical to the retail sector, is anticipated - albeit in a different form.  Active travel schemes will play a fundamental role in that process.

Active travel, the process by which people walk, wheel, scoot or cycle during their everyday journeys, isn’t a new concept. It has however been brought into sharper focus by the global climate crisis and the recent pandemic.

Funding for active travel is currently at an all-time high.

The Scottish Government has committed to spend at least £320 million on active travel by 2024 -2025.

In February this year, it was announced that works to construct the landmark walking and cycling route linking the east and west of Edinburgh were finally underway.

Once complete, the £19.4 million project will provide an essential link between key parts of city and significantly improve streetscape along the way.

Last month, Glasgow City Council confirmed approval, following a public consultation, of its Active Travel Strategy which is to be rolled out over the next ten years.

Over 270km of high quality cycleways and improved footways are to be added to the City’s main roads. The plan is for schools to be within 400m of the main active travel routes and homes no more than 800m from segregated cycling infrastructure.

The network will build on the segregated routes already established along key routes in Glasgow and the city centre. Ultimately the new active travel network will allow anyone who cycles to reach most of the city within 30 minutes and almost all of the city within an hour.

More recently (and perhaps more controversially), the Council announced plans to exclude the most polluting cars from its city centre as part of its low emission zone strategy.

All of this sits alongside the Council’s place-making “Avenues” scheme to transform 21 key streets and adjacent areas in Glasgow city centre. An ambitious £115 million project which is intended to tackle carbon emissions and  increase economic activity by creating more pedestrian and cycling spaces and adding more greenery.

The objective of these projects, and many others like them which are being rolled out across the UK, is simple. To transform our neighbourhoods, towns and city centres into more inclusive and attractive places for residents, businesses and visitors by reducing inequalities, taking climate action, helping to deliver economic growth and improving health and well being. 

In practice this means better use of public spaces, and a reallocation of road space in favour more sustainable active travel modes.  Segregated walking, wheeling and cycling spaces and well-integrated public transport hubs. Coherent cycle networks and safe and secure cycle parks. New charging points for electric vehicles and bike hire stations. Better connected communities, reduced traffic congestion and improved road safety. Improved pedestrian infrastructure including benches and resting opportunities, clear footways, pedestrian crossings and dropped kerbs. Improved walking environments, better air quality and healthier citizens.

So will all of this provide a much-needed boost for our retail sector?

Redesigning and rebalancing our streets to prioritise active travel will make them more desirable places to be. High Streets and city centres that are pleasant places to walk, cycle and spend time in attract footfall, consumer spending and economic activity. All of which creates fertile environments for retailers to prosper.

In Transport for London’s Walking and Cycling document from July 2019, which is based on various studies carried out by its partners including Sustrans and Cycling UK, the many economic benefits of walking and cycling are noted.

Walking and cycling improvements can increase retail spend by up to 30%. Such conditions also allow up to 5% more people to pass by at peak times. The installation of cycle lanes benefit nearby retail footfall by up to 40%.  Employees who engage in active travel are found to take 27% fewer sick days. Where cycle parking exists the retail spend per square metre increases five fold when compared with the same area of car parking. The list goes on.

The knock-on effect is a boost for landlords, with retail rental values increasing as well as the number of retailers.

As active travel routes are rolled out we are likely to see a change in where businesses and retailers locate themselves.

We may see a move away from out-of-town retail parks to spaces which are closer to active travel routes where they are more visible, and outdoor seating within more relaxed and comfortable surroundings is possible.

As a resident, retail lawyer and keen cyclist of Glasgow it is encouraging to see the steps our city is taking to promote active travel.

Having recently hosted the global COP26 Conference, and with the forthcoming World Cycling Championships just around the corner, this a great opportunity for Glasgow to create a positive legacy and bring much-needed vibrancy back to our streets and retail sector.

To find out more about Burness Paull LLP and the services they provide to the retail industry, click here.

(calculated results from elsewhere)
~~~
Heats of reaction (calculated, gas phase, 298.15 K, machine-learned potential, ±0.04 eV)

{"reaction": "N#Cc1cccc(NC(=O)CC(=O)O)c1 + methane, C → CCC(=O)Nc1cccc(C#N)c1 + formic acid, O=CO", "type": "exchange of groups with methane", "reaction_enthalpy_ev": 0.416}
{"reaction": "N#Cc1cccc(NC(=O)CC(=O)O)c1 + nitric acid, O[N+](=O)[O-] → N#Cc1cc(NC(=O)CC(=O)O)ccc1[N+](=O)[O-] + water, O", "type": "nitration of the aromatic ring with nitric acid", "reaction_enthalpy_ev": -1.053}
{"reaction": "N#Cc1cccc(NC(=O)CC(=O)O)c1 + methylamine, CN → CNC(=O)CC(=O)Nc1cccc(C#N)c1 + water, O", "type": "condensation of the acid with methylamine", "reaction_enthalpy_ev": -0.408}
{"reaction": "N#Cc1cccc(NC(=O)CC(=O)O)c1 + chlorine, ClCl → N#Cc1ccc(Cl)c(NC(=O)CC(=O)O)c1 + hydrogen chloride, Cl", "type": "chlorination of the aromatic ring", "reaction_enthalpy_ev": -1.240}
{"reaction": "N#Cc1cccc(NC(=O)CC(=O)O)c1 + methane, C → CC(=O)Nc1cccc(C#N)c1 + acetic acid, CC(=O)O", "type": "exchange of groups with methane", "reaction_enthalpy_ev": 0.104}
{"reaction": "N#Cc1cccc(NC(=O)CC(=O)O)c1 + water, O → N#Cc1cccc(N)c1 + malonic acid, O=C(O)CC(=O)O", "type": "hydrolysis of the C(=O)-N bond", "reaction_enthalpy_ev": 0.204}
{"reaction": "N#Cc1cccc(NC(=O)CC(=O)O)c1 + nitric acid, O[N+](=O)[O-] → N#Cc1cc(NC(=O)CC(=O)O)cc([N+](=O)[O-])c1 + water, O", "type": "nitration of the aromatic ring with nitric acid", "reaction_enthalpy_ev": -1.208}
{"reaction": "N#Cc1cccc(NC(=O)CC(=O)O)c1 + chlorine, ClCl → N#Cc1cccc(NC(=O)C(Cl)C(=O)O)c1 + hydrogen chloride, Cl", "type": "chlorination of a saturated carbon", "reaction_enthalpy_ev": -0.914}
~~~
The article goes on here.

This article was also published in The Retailer, our quarterly online magazine providing thought-leading insights from BRC experts and Associate Members.